# Material
<<<
**Calculated electron affinities of radicals (isolated molecules, 298.15 K, ±0.4 kcal/mol)**

radical: anion, electron affinity (kcal/mol)
[C]#CC[SiH2]OCC=O: [C-]#CC[SiH2]OCC=O, 75.1
[C]#C[SiH2]OC: [C-]#C[SiH2]OC, 80.2
>>>

# Request
Give each line before this that contains "OCC".

# Reply
[C]#CC[SiH2]OCC=O: [C-]#CC[SiH2]OCC=O, 75.1

This is a sponsored post on behalf of KidzType. All thoughts and opinions are my own. 

Many things have changed since I was in school. For starters, we only got on the computer to play Oregon Trail, all of my papers were written in cursive, and having neat handwriting was more important than learning to type. Now? Well, Mini has an email account–need I say more? I’ve also learned that teaching kids to type is way more fun than working on handwriting!

Handwriting Is Still A Thing

While working on handwriting isn’t as fun, it’s totally still a thing. One thing I love about homeschooling is that we can add (and subtract) different pieces of education that we see fit. We work on both print and cursive at our house. And while cursive looks pretty and jazzy, Mini has learned quickly that it’s challenging! Still, it’s included in our lesson plans because there’s a benefit to it.

Teaching kids to type used to involve old school typewriters, papers taped over fingers and boring classes. Now with the help of KidzType it's fun! Find out more here.

Tools To Teaching Kids To Type

I went to Catholic school growing up and learned the proper way to type when I was in the 11th grade. Thank you Maria Regina for giving me these life skills that are still in tact as I type this without looking at my hands. We learned how to type on trusty typewriter–I laughed at these but man, would I love one now! It was anything but fun though.

Teaching kids to type used to involve old school typewriters, papers taped over fingers and boring classes. Now with the help of KidzType it's fun! Find out more here.

Now? Mini started learning to type when she was 7. While she hasn’t mastered it, she’s doing really well and I think a lot of it has to do with that it’s fun for her. I wish I could say that I had something to do with this but in truth, I didn’t have much to do with it! I never sat her down and went over hand placement or the rows or any of that jazz. #LazyTeacher

I let her teach herself with KidzType.

KidzType Taught My Kid To Type

I love KidzType for a lot of reasons but here are my top 3:

  1. They teach through play. This is how kids learn and I love how they really reinforce they learning with games
  2. There’s legit lessons. Yes, they play games but the games reinforce the learning that they’ve done through the lessons. 
  3. It’s easy to navigate. There’s nothing better than being able to simply tell your child what they need to get done while you’re working with another child. The site is so easy to navigate that I’m able to verbally direct her to her lessons instead of stopping what I’m doing and having to show her. 
Teaching kids to type used to involve old school typewriters, papers taped over fingers and boring classes. Now with the help of KidzType it's fun! Find out more here.

KidzType even has a sister site to test their knowledge called TypeDojo. On this site, they (or you, no judgment!) can earn certificates based on your speed! Both my kids and are pretty competitive so we love this feature. It’s nice to show growth that practice has done! 

I will say that I do wish there was more diversity in the images on the site. They have little boys and girls but no people of color that we’ve run into yet.

Oh, and I mention this was FREE??? So, friends, go forth and brush up on your own typing skills whilst teaching your littles! How many words per minute can you type?

Teaching kids to type used to involve old school typewriters, papers taped over fingers and boring classes. Now with the help of KidzType it's fun! Find out more here.

Learn Touch Typing With KidzType